A Court Case 66 Million Years in the Making

A Court Case 66 Million Years in the Making
A Court Case 66 Million Years in the Making

While local landowners have long questioned and fought over who owns the coal or the oil and gas under their land, a case pending in the Supreme Court of Montana puts a little more bite into the surface owner vs. mineral owner distinction.  As many of us know now, the issue of who owns the surface of land and who owns the minerals underneath can mean a lot of money and can also mean a lot in terms of what rights a mineral owner has to the surface estate.   What happens, though, if you find fossilized dinosaurs on your land?  Who owns that?  A ranching couple in Montana made such a discovery after they purchased a ranch and 1/3 of the ranch’s mineral rights in 2005.  The sellers had kept 2/3 of the mineral rights when they sold the surface.  Not long after the sale two sets of fossilized dinosaur bones were found on the land.  The two dinosaur skeletons seemed to be tangled in a fight to the death that neither would win.   The surface owners are now in a legal fight seeking to claim sole ownership of the find.

The landowners tried to sell the fossils and even had a $6,000,000 offer on the table, but the buyer wanted assurances that the landowners were the proper owners.  In 2016 a Federal judge ruled in favor of the surface owner finding that the fossils were not to be considered minerals.  On appeal, the 9th Circuit Court of Appeals ruled that the minerals were, indeed, to be considered minerals.   The interesting subject matter gave the appellate court the chance to issue an entertaining opinion:  “Once upon a time, in a place now known as Montana, dinosaurs roamed the land[.] . . On a fateful day, some 66 million years ago, two such creatures, a 22-foot-long theropod and a 28- foot-long ceratopsian, engaged in mortal combat.  While history has not recorded the circumstances surrounding this encounter, the remnants of these Cretaceous species, interlocked in combat, became entombed under a pile of sandstone.  That was then . . . this is now.”

After losing on appeal, surface owners asked that the 9th Circuit reconsider and hear the case en bancEn banc means that all of the judges on the 9th Circuit, rather than the three judge panel that first heard the case, would participate in the argument and reconsider its prior ruling.  Thereafter, the 9th Circuit asked the Montana State Supreme Court to weigh in and the Montana court chose to do so.  This is a process known as certifying questions.  In that process the Federal Court can ask the state Supreme Court in Montana to answer certain legal questions that need to be answered under state law which might resolve the case.  Interestingly, The Montana state legislature passed a new law in April of 2019 specifically providing that “fossils are not minerals and that fossils belong to the surface estate.”  While that law will provide guidance moving forward, the new law specifically does not apply to any court cases that were pending at the time it was enacted and does not resolve this dispute  Therefore, the Montana Supreme Court is tasked with deciding, under the common law, whether the bones can be considered a mineral.  The Montana Supreme Court heard arguments in the case in November and will soon make their decision.

Give each line further down that contains "cc1".

=====
Distorted molecules, calculated positions (Å), relaxed positions (Å), forces (eV/Å, ±0.009) and work on the way back, half of force times distance (eV). Atoms in the order of the SMILES, hydrogens last

C=COC(=O)CCCl

{"atoms": ["C", "C", "O", "C", "O", "C", "C", "Cl", "H", "H", "H", "H", "H", "H", "H"],
 "positions": [[-0.803, 1.453, 2.873], [-0.914, 0.697, 1.985], [-0.115, 0.676, 0.897], [-0.223, -0.352, -0.052], [-1.005, -1.239, -0.029], [0.777, -0.131, -1.171], [0.612, -1.184, -2.244], [1.863, -0.954, -3.527], [-1.461, 1.393, 3.764], [-0.024, 2.222, 2.805], [-1.651, -0.234, 1.797], [0.663, 0.827, -1.616], [1.842, -0.184, -0.75], [0.828, -2.193, -1.834], [-0.3, -1.109, -2.709]],
 "relaxed_positions": [[-0.837, 1.518, 2.876], [-0.933, 0.6, 1.925], [-0.063, 0.641, 0.85], [-0.208, -0.315, -0.1], [-1.035, -1.185, -0.064], [0.809, -0.124, -1.19], [0.66, -1.183, -2.258], [1.872, -0.926, -3.54], [-1.516, 1.483, 3.711], [-0.093, 2.298, 2.832], [-1.648, -0.207, 1.9], [0.684, 0.874, -1.61], [1.804, -0.151, -0.746], [0.819, -2.179, -1.858], [-0.318, -1.144, -2.725]],
 "forces": [[1.117, 9.173, 10.936], [-4.108, -12.58, -10.733], [1.623, -0.171, -2.241], [0.931, 2.031, 0.201], [-0.849, -0.807, 0.455], [1.593, -0.902, 0.943], [2.736, -0.918, 1.208], [-0.24, 0.104, 0.209], [0.665, 0.258, -0.817], [-0.413, -0.221, 0.408], [1.203, 2.353, 1.31], [-0.145, 0.968, -0.066], [-1.512, 0.164, -0.461], [-0.55, 0.673, -0.369], [-2.052, -0.128, -0.984]],
 "work": [[0.296], [0.971], [0.098], [0.04], [-0.017], [0.013], [0.057], [-0.001], [0.015], [0.011], [0.101], [0.021], [0.031], [0.012], [0.029]]}

Sum of the work: 1.675 eV. Energy above the relaxed shape: 1.561 eV

Fc1ccc(Cc2cccc(CCl)c2)cc1

{"atoms": ["F", "C", "C", "C", "C", "C", "C", "C", "C", "C", "C", "C", "Cl", "C", "C", "C", "H", "H", "H", "H", "H", "H", "H", "H", "H", "H", "H", "H"],
 "positions": [[0.657, -1.468, 4.981], [0.327, -1.399, 3.676], [0.762, -2.487, 2.86], [0.429, -2.363, 1.571], [-0.455, -1.505, 1.048], [-0.947, -1.47, -0.438], [-0.69, -0.097, -1.145], [-1.805, 0.584, -1.707], [-1.524, 1.846, -2.282], [-0.253, 2.326, -2.412], [0.768, 1.644, -1.826], [2.145, 2.211, -1.908], [2.997, 1.644, -3.524], [0.626, 0.43, -1.165], [-0.913, -0.489, 1.947], [-0.604, -0.421, 3.206], [1.529, -3.122, 3.229], [0.73, -3.185, 0.862], [-0.432, -2.285, -0.882], [-2.024, -1.748, -0.504], [-2.757, 0.16, -1.604], [-2.485, 2.389, -2.766], [-0.075, 3.186, -2.881], [2.755, 1.852, -1.112], [2.148, 3.334, -1.946], [1.33, -0.117, -0.778], [-1.565, 0.258, 1.476], [-0.925, 0.307, 3.921]],
 "relaxed_positions": [[0.7, -1.449, 4.973], [0.315, -1.45, 3.686], [0.786, -2.44, 2.847], [0.381, -2.426, 1.514], [-0.478, -1.444, 1.03], [-0.928, -1.445, -0.411], [-0.711, -0.123, -1.105], [-1.77, 0.574, -1.677], [-1.557, 1.792, -2.319], [-0.279, 2.323, -2.395], [0.795, 1.638, -1.824], [2.179, 2.192, -1.921], [2.98, 1.669, -3.445], [0.57, 0.426, -1.184], [-0.927, -0.458, 1.911], [-0.538, -0.453, 3.243], [1.453, -3.197, 3.231], [0.744, -3.195, 0.844], [-0.39, -2.229, -0.947], [-1.988, -1.701, -0.464], [-2.77, 0.161, -1.622], [-2.391, 2.323, -2.757], [-0.107, 3.265, -2.898], [2.811, 1.841, -1.112], [2.18, 3.278, -1.941], [1.403, -0.102, -0.733], [-1.584, 0.322, 1.547], [-0.879, 0.305, 3.933]],
=====

Fc1ccc(Cc2cccc(CCl)c2)cc1